Photo Log from Editor-In-Chief Bo H. Drewsen’s Trip as Passenger Onboard MV CMA CGM Andromeda
Malta – Beirut | Beirut – Suez Canal | Suez Canal – Jeddah | Jeddah – Jebel Ali | Jebel Ali – Port Kelang | Port Kelang – Yantian | Yantian – Xiamen | Xiamen – Qingdao | Qingdao – Busan

Dear Readers,The month of July has passed and I hope you have enjoyed the month even without your usual weekly issue of PCW. This special edition of Project Cargo Weekly is focused on travel shipping and my trip onboard CMA CGM Andromeda from Malta to Busan. First of all I wish to dedicate this issue to the sailors of the world who are the ones keeping the supply chain running and the stores full of the much coveted products that we seem to want endlessly.
When I decided to take a containership as passenger with my daughter from Europe to Asia it was not something that came out of the blue. In fact I have travelled this way each year since 2005. This is the 2nd time that my daughter has joined me on a container ship, so she was well aware that internet would not be available onboard. We have spent quality time together and improved our table tennis skills. We have both read a lot of books and also gone ashore to meet contacts/friends and do the occasional shopping (mainly in the endless malls of Dubai).
You may ask why I travel by containership when there are cruise ships available and you may wonder how one passes the time onboard. From my current and previous trips I have found the following benefits:
- Total tranquility onboard for you as a passenger on a “working” ship
- There is ample peace and quiet to read books and no one bothers you
- You have time to reflect on decisions already made and carefully plan for the futureSomehow looking at the ocean in the daytime and stars at night opens your mind completely
- You have time to remember what is important in life and what really means something.
- You can avoid news, most of which is negative and copy/paste anyhow.
The route I chose for this trip included a few ports where I have never been before such as Beirut, Jeddah and Jebel Ali. In all three ports I made new contacts in shipping, met with local agents and come to think of it, if I had visited them in the “conventional way with flights and hotel” the cost and time would have been almost the same, but the stress would have been much more.
Pasted in at this point: calculated results
## Crystal structures (computed, from a machine-learned potential, ±0.05 eV/atom)

CaCrF5
Space group C2/c (No. 15), 28 atoms in the conventional cell
Cell: a = 8.937 Å, b = 6.437 Å, c = 7.505 Å, β = 114.94 °
Ca ×4 at 0.0000 0.4559 0.2500
Cr ×4 at 0.5000 0.5000 0.0000
F ×8 at 0.2705 0.4789 0.3817
F ×4 at 0.0000 0.0737 0.2500
F ×8 at 0.0118 0.2928 0.9715
Volume 97.9 Å³ per formula unit, formation energy -3.522 eV/atom

Os4PtH2C15O15
Space group P2_1/c (No. 14), 148 atoms in the conventional cell
Cell: a = 13.100 Å, b = 8.762 Å, c = 19.659 Å, β = 90.57 °
H ×4 at 0.6331 0.3481 0.6944
H ×4 at 0.8140 0.2494 0.6923
Os ×4 at 0.6540 0.4973 0.6332
Os ×4 at 0.8630 0.3916 0.6347
Os ×4 at 0.7379 0.3453 0.7557
Os ×4 at 0.7143 0.2557 0.5416
Pt ×4 at 0.8008 0.6272 0.7199
C ×4 at 0.8090 0.7003 0.8109
C ×4 at 0.8360 0.8042 0.6672
C ×4 at 0.5933 0.6477 0.6915
C ×4 at 0.6826 0.6440 0.5642
C ×4 at 0.5245 0.4422 0.5965
C ×4 at 0.9716 0.4544 0.6946
C ×4 at 0.9102 0.5362 0.5698
C ×4 at 0.9391 0.2249 0.5984
C ×4 at 0.6898 0.1432 0.7768
C ×4 at 0.8496 0.3266 0.8181
C ×4 at 0.6519 0.4448 0.8200
C ×4 at 0.6638 0.1159 0.6112
C ×4 at 0.7684 0.4002 0.4752
C ×4 at 0.7885 0.0924 0.4995
C ×4 at 0.5925 0.2267 0.4892
O ×4 at 0.8115 0.7456 0.8651
O ×4 at 0.8525 0.9086 0.6348
O ×4 at 0.5459 0.7341 0.7217
O ×4 at 0.7019 0.7351 0.5247
O ×4 at 0.4444 0.4171 0.5752
O ×4 at 0.0446 0.4827 0.7251
O ×4 at 0.9409 0.6275 0.5337
O ×4 at 0.9891 0.1282 0.5786
O ×4 at 0.6625 0.0254 0.7935
O ×4 at 0.9175 0.3127 0.8545
O ×4 at 0.6016 0.5082 0.8578
O ×4 at 0.6314 0.0262 0.6469
O ×4 at 0.8008 0.4752 0.4333
O ×4 at 0.8299 0.9939 0.4738
O ×4 at 0.5203 0.2088 0.4569
Volume 564.1 Å³ per formula unit, formation energy -0.645 eV/atom

LiCr2P3O12
Space group C2/m (No. 12), 72 atoms in the conventional cell
Cell: a = 7.743 Å, b = 5.137 Å, c = 20.580 Å, β = 95.65 °
Li ×4 at 0.9840 0.0000 0.3521
Cr ×4 at 0.0408 0.0000 0.1528
Cr ×2 at 0.0000 0.0000 0.0000
Cr ×2 at 0.0000 0.0000 0.5000
P ×4 at 0.2939 0.0000 0.7765
P ×4 at 0.3360 0.0000 0.4246
P ×4 at 0.6299 0.0000 0.9266
O ×4 at 0.2496 0.0000 0.0115
O ×8 at 0.4898 0.2464 0.0743
O ×8 at 0.5468 0.7552 0.5666
O ×8 at 0.4129 0.2403 0.7877
O ×4 at 0.2266 0.0000 0.3620
O ×4 at 0.2758 0.0000 0.1344
O ×4 at 0.1840 0.0000 0.8381
O ×4 at 0.1893 0.0000 0.7135
O ×4 at 0.7742 0.0000 0.5145
Volume 203.7 Å³ per formula unit, formation energy -2.261 eV/atom

-----

Crystal structures (computed, from a machine-learned potential, ±1.2 kcal/mol per atom)

MgCd2CuP2O8
Space group P1 (No. 1), 14 atoms in the conventional cell
Cell: a = 5.162 Å, b = 5.387 Å, c = 6.908 Å, α = 73.56 °, β = 78.98 °, γ = 79.77 °
Mg ×1 at 0.8883 0.4185 0.9747
Cd ×1 at 0.2311 0.1992 0.3734
Cd ×1 at 0.8014 0.8778 0.5984
Cu ×1 at 0.0722 0.8933 0.0296
P ×1 at 0.5947 0.6675 0.2231
P ×1 at 0.3779 0.3420 0.7904
O ×1 at 0.5755 0.8452 0.3642
O ×1 at 0.4300 0.1543 0.6519
O ×1 at 0.7377 0.7957 0.0041
O ×1 at 0.2504 0.1947 0.0111
O ×1 at 0.6311 0.4416 0.7990
O ×1 at 0.7722 0.4009 0.2763
O ×1 at 0.1536 0.5631 0.7286
O ×1 at 0.3172 0.6110 0.2122
Volume 179.3 Å³ per formula unit, formation energy -645 kcal/mol

S
Space group P1 (No. 1), 18 atoms in the conventional cell
Cell: a = 5.317 Å, b = 10.097 Å, c = 10.371 Å, α = 64.36 °, β = 82.57 °, γ = 80.41 °
S ×1 at 0.2977 0.2411 0.4370
S ×1 at 0.2174 0.8636 0.0322
S ×1 at 0.3660 0.1984 0.8430
S ×1 at 0.5350 0.0115 0.1652
S ×1 at 0.5317 0.8134 0.1499
S ×1 at 0.1479 0.4056 0.2491
S ×1 at 0.7401 0.8815 0.5048
S ×1 at 0.5367 0.3296 0.2528
S ×1 at 0.8721 0.4416 0.9330
So for a shipping man like the undersigned it is indeed the way to travel and the ideal way to combine business with pleasure.
The vessel CMA CGM ANDROMEDA has 5 luxurious cabins on the F deck dedicated to passengers. There is also a passengers recreation room, and on C deck a gym and a small indoor pool which is filled daily with saltwater. Kudos indeed to CMA CGM as a shipowner to offer such a product in today’s market. Most shipowners do not accept passengers. It is not necessarily a cheap way to travel but the cost is reasonable at eur 110/euro/per day/person including all meals. If you would like to know more about the routes that are available around the world then I welcome you to approach Ms. Marie Paule Aubert of Ponant, partner of CMA CGM direct. Her email address is:
So without boring you further I will let most of the “talking” in this issue of Project Cargo Weekly be done by the pictures below with brief captions for each.
Next week (on August 10th) the normal newsletter is back in town with interviews, sector news, industry news and so on – and until then I remain…
Yours sincerely,
Bo H. Drewsen

Entering the Islamic port of Jeddah, Saudi Arabia, the berth for our 363m long vessel. Meeting onboard with CMA CGM Jeddah office. Present from left to right: Mr. Muhammad A. AlGhamdi, Mr. Bo H. Drewsen, Mr. Muhammad Asif, We were very close to the bulk terminal with a bunch of tanks ready for dispatch, quay cranes at the container terminal.

On the bridge and a view of the choppy seas close to Jebel Ali.